Concrete is a fantastic material with which to work and design. It is one of the few building materials we can create and control to suit our wants and needs. Mix design, reinforcing technique and casting method are interrelated and influence everything from performance, cost and ease of fabrication to aesthetics and transportability. This article will focus on the different concrete countertop casting methods used to shape concrete and how to determine which method to use.
First, it’s important to understand the term “casting method.” This is simply the process of placing the concrete. However, mix design, consistency, mold-making techniques and the finished look are all influenced by this choice, so any discussion of casting method leads to a discussion of all these topics.
The most common casting methods are:
- Cast-in-place
- Precast:
- Wet cast
- Hand-packed
- Sprayed
- Troweled

Some people call it pour-in-place, but the cast-in-place method involves forms built on top of cabinets or supports, and concrete that’s placed and finished on site. The process is similar to conventional concrete: Concrete is delivered to the site or mixed on site, placed in forms, spread, consolidated (usually with stinger vibrators), struck off, floated and then usually hard-troweled.
While cast-in-place could conceivably be used for many types of countertop projects, it is best suited for large-scale projects that require a seamless look and would be difficult or impossible to transport or install.
Since cast-in-place projects are not moved, reinforcing is not as critical as with precast. Cast-in-place uses a lot of conventional concrete techniques. The forming, placement, vibration and troweled finish are similar to conventional concrete. Mix design for cast-in-place concrete countertops is also similar to conventional concrete. In fact, ready-mix can be and often is used. For these reasons, many contractors with a background in concrete flatwork or decorative concrete often do cast-in-place.
Cast-in-place can be a challenge for those who do not have concrete finishing experience, because troweling skill dictates the final quality of the countertop. The aesthetic demands of a kitchen countertop, bathroom vanity, fireplace or other architectural feature are far more stringent than for a sidewalk or patio.
Additional factors to consider
Other important factors to keep in mind are that casting on site does not allow as much control as precasting in your shop. There may not be climate control in the building, which means you must make special provisions for curing. There is a risk of damage from other trades.
Cast-in-place is also risky in terms of damage to the job site—imagine getting concrete all over a customer’s $50,000 kitchen cabinets!
Cast-in-place is almost always troweled. However, exposed aggregate is possible. Exposing aggregate is best done with wet grinding rather than dry grinding. Wet grinding can be done only if you can cast the concrete very early in the project process and the job site is essentially waterproof.
A great example of this is a bartop I made in the Cayman Islands. The client wanted a very large, very thick, seamless bar. However, he also wanted a large amount of exposed decorative aggregate including stone, glass, glow-in-the-dark aggregate and shells. Casting in place very early in the project, when only a concrete subfloor and concrete base wall for the bar were in place, was the solution

Precast simply refers to concrete cast off-site, usually in a shop, and transported to the job site to be installed. Within this broad category, there are several actual casting methods, but in general, precast methods allow more control and less risk to the unfinished work than cast-in-place. It also allows for a wider variety of finished looks. Next, let’s explore each precast casting method.
Wet Cast
Wet casting can be used to create castings that pick up surface details. The concrete is made to be highly fluid, to ensure both great casting detail and that the molds get completely filled without voids or honeycombing. Fresh concrete is poured into the open molds or forms, so the concrete flows out to fill the mold and encapsulate suspended steel reinforcing (if it’s used).
Wet casting usually uses vibration to assist in fluidizing the concrete, allowing complex and intricate molds to be filled, quickly creating very detailed pieces. For example, wet casting against plywood that has been soaked to raise the grain then sealed with several coats of wood polyurethane sealer will exactly duplicate the plywood texture. Wet casting against a perfectly smooth surface will create a smooth, shiny concrete surface.
This casting technique leaves a very fragile cement cream layer that’s literally eggshell thin. And, no matter how much you vibrate, a few tiny pinholes will be lurking just below that fragile surface. Unless I’m trying to create a surface texture such as the ones described above, I prefer to lightly hand-sand wet-cast pieces, then inspect and fill any pinholes.
The biggest disadvantage of wet casting is the mold must be essentially a bottle. It must be a watertight, two-sided shape that will contain a liquid in the exact shape you’re trying to create. This can result in some very complicated molds. And, in the case of a deep “bottle” such as the mold for a wet-cast wall, the pressure exerted by the concrete in the mold can be extreme and require a lot of bracing. One-sided molds are much easier to create. Two precast methods allow for one-sided molds: hand-packed and GFRC.
The article is interrupted here by a data listing:
____________
Relaxed crystal structures (calculated, ±6 kJ/mol per atom)

### NpH9C2P2NO11
Space group Pca2_1 (No. 29), 104 atoms in the conventional cell
Cell: a = 10.208 Å, b = 9.831 Å, c = 10.932 Å
Np ×4 at 0.9221 0.4478 0.9898; neighbours 8 O at 1.78–2.62 Å
P ×4 at 0.8635 0.3763 0.2972; neighbours 3 O at 1.53 Å, 1 C at 1.77 Å
P ×4 at 0.7193 0.7393 0.0684; neighbours 3 O at 1.51–1.57 Å, 1 C at 1.77 Å
H ×4 at 0.8351 0.9213 0.0379; neighbours 1 O at 0.99 Å
H ×4 at 0.0237 0.9273 0.1703; neighbours 1 O at 0.97 Å
H ×4 at 0.0626 0.9948 0.0496; neighbours 1 O at 0.96 Å
H ×4 at 0.9350 0.1838 0.4095; neighbours 1 C at 1.09 Å
H ×4 at 0.9822 0.1797 0.2521; neighbours 1 C at 1.09 Å
H ×4 at 0.8202 0.1380 0.2930; neighbours 1 C at 1.09 Å
H ×4 at 0.7080 0.6397 0.2646; neighbours 1 C at 1.09 Å
H ×4 at 0.6993 0.8199 0.2730; neighbours 1 C at 1.09 Å
H ×4 at 0.8520 0.7390 0.2459; neighbours 1 C at 1.09 Å
C ×4 at 0.9033 0.2024 0.3159; neighbours 3 H at 1.09 Å, 1 P at 1.77 Å
C ×4 at 0.7471 0.7343 0.2281; neighbours 3 H at 1.09 Å, 1 P at 1.77 Å
N ×4 at 0.9029 0.1685 0.8806; neighbours 3 O at 1.23–1.27 Å
O ×4 at 0.9839 0.4626 0.3302; neighbours 1 P at 1.54 Å, 1 Np at 2.18 Å
O ×4 at 0.7500 0.4178 0.3817; neighbours 1 P at 1.54 Å, 1 Np at 2.14 Å
O ×4 at 0.8252 0.4007 0.1635; neighbours 1 P at 1.53 Å, 1 Np at 2.19 Å
O ×4 at 0.7447 0.8886 0.0232; neighbours 1 H at 0.99 Å, 1 P at 1.57 Å
O ×4 at 0.5764 0.7129 0.0398; neighbours 1 P at 1.51 Å, 1 Np at 2.30 Å
O ×4 at 0.8130 0.6423 0.0046; neighbours 1 P at 1.52 Å, 1 Np at 2.22 Å
O ×4 at 0.9066 0.0539 0.8355; neighbours 1 N at 1.23 Å
O ×4 at 0.8474 0.1928 0.9805; neighbours 1 N at 1.25 Å, 1 Np at 2.62 Å
O ×4 at 0.9548 0.2686 0.8260; neighbours 1 N at 1.27 Å, 1 Np at 2.53 Å
O ×4 at 0.0390 0.5413 0.0760; neighbours 1 Np at 1.78 Å
O ×4 at 0.9969 0.9369 0.0857; neighbours 2 H at 0.96 Å
Volume 274.3 Å³ per formula unit, formation energy −3121 kJ/mol

### C2H10N12O5
Space group C2/c (No. 15), 116 atoms in the conventional cell
Cell: a = 10.381 Å, b = 8.015 Å, c = 13.750 Å, β = 104.60 °
H ×8 at 0.6987 0.8247 0.7193; neighbours 1 N at 1.03 Å
H ×8 at 0.8522 0.8598 0.7058; neighbours 1 N at 1.03 Å
H ×8 at 0.2640 0.1960 0.6469; neighbours 1 N at 1.03 Å
H ×8 at 0.5108 0.5692 0.8073; neighbours 1 O at 0.98 Å
H ×8 at 0.7224 0.8920 0.6082; neighbours 1 N at 1.03 Å
C ×8 at 0.5911 0.8297 0.9802; neighbours 3 N at 1.32–1.44 Å
N ×8 at 0.5693 0.7586 0.8906; neighbours 1 C at 1.32 Å, 1 N at 1.33 Å
N ×8 at 0.6381 0.8541 0.8425; neighbours 2 N at 1.32 Å
N ×8 at 0.7585 0.8173 0.6701; neighbours 4 H at 1.03 Å
N ×8 at 0.6684 0.9636 0.9907; neighbours 1 C at 1.33 Å, 1 N at 1.33 Å
N ×8 at 0.4650 0.2294 0.9405; neighbours 2 O at 1.22 Å, 1 C at 1.44 Å
N ×8 at 0.6967 0.9763 0.9017; neighbours 2 N at 1.32 Å
O ×4 at 0.5000 0.4942 0.7500; neighbours 2 H at 0.98 Å
O ×8 at 0.4493 0.3371 0.5383; neighbours 1 N at 1.22 Å
O ×8 at 0.4242 0.1646 0.8576; neighbours 1 N at 1.23 Å
Volume 276.8 Å³ per formula unit, formation energy −301 kJ/mol

### C7H7N3O6
Space group Pbca (No. 61), 184 atoms in the conventional cell
Cell: a = 10.654 Å, b = 14.529 Å, c = 11.805 Å
H ×8 at 0.7683 0.6435 0.1665; neighbours 1 C at 1.09 Å
H ×8 at 0.1368 0.5767 0.1907; neighbours 1 C at 1.09 Å
H ×8 at 0.0319 0.5965 0.3326; neighbours 1 C at 1.09 Å
H ×8 at 0.7337 0.8783 0.1419; neighbours 1 C at 1.09 Å
H ×8 at 0.9197 0.8923 0.0944; neighbours 1 C at 1.09 Å
H ×8 at 0.9547 0.7014 0.9177; neighbours 1 C at 1.09 Å
H ×8 at 0.7172 0.5269 0.9164; neighbours 1 C at 1.09 Å
____________
The most recognizable use of the hand-packing technique is the Buddy Rhodes style of creating fissures and voids that are then filled in with a coordinating or contrasting color. This signature style is called “hand pressed.” Using a zero-slump mix makes creating this look easy.
The mix used for hand-packing can be:
- very dry all-sand mix, that is then steel-reinforced
- more claylike, all-sand mix such as the Buddy Rhodes Concrete Products mix that is then steel-reinforced
- GFRC face-coat mix made stiff and claylike simply by using less water, and then followed with GFRC backer coat
While there are subtle differences in the details of the hand-packing method with the three mixes, the overall technique is to use your hands to form “meatballs” or “hamburger patties” of concrete, and place those handfuls of concrete in the mold either overlapping or next to each other, leaving voids between them. To achieve a natural look, it is best to make the shapes random, or your finished piece will end up looking polka-dotted.
After placing the handfuls, follow with more mix or backer, taking care not to fill in the voids. Depending on the application, the voids in the finished piece may or may not be filled in with a cement grout.
Glass fiber reinforced concrete (GFRC) is now a very popular method for creating concrete countertops, fireplaces and more. Typically, you create the visible surface of GFRC by spraying a fluid, fine, sand-based mix into the molds to create a thin layer. We call this the mist coat. Then apply a fibrous backer coat. This provides the strength and flexibility that GFRC is good for.
If you spray properly, it is easy to achieve a surface with little or no pinholes. A sprayed surface picks up all of the details of the casting substrate, just like wet cast. Unlike wet cast, spraying allows you to use a one-sided mold.
A further advantage of GFRC is it allows you to create very thin pieces. These pieces are typically 3/4-inch thick, which makes them lightweight. And, GFRC has very high flexural strength without having to place steel reinforcing, which can be quite difficult for complex shapes. This makes GFRC ideally suited to three-dimensional concrete creations.
GFRC is not limited to a sprayed finish. It is possible to create a thicker visible layer, called a face coat. The face coat can contain aggregate that you expose, or it can be hand-packed. It is even possible to wet cast GFRC using a technique called direct casting that uses a fluid backer mix and vibration. The most typical casting method for GFRC, though, is spraying.
Usually when one thinks of precast, one thinks of casting so that the finished face of the piece is the surface of the mold. Strip the mold flip the piece over to process the finished face. However, it is possible to precast right side up and trowel the finished surface. This provides the beautiful, leathery look of a troweled surface, without the disadvantages of cast-in-place.
This article explained the most common casting methods, but there are as many casting techniques as there are artisans. Some artisans use overlays and create colors and patterns by blending different color mixes, for example. The project’s constraints or personal preference dictate the casting method you choose.
Jake Brady Concrete by Design in Florida uses GFRC exclusively to create massive, seamless pieces. When asked why he uses GFRC rather than cast-in-place for these huge pieces, Brady says, “Because I can. I like a challenge, and I don’t do cast-in-place. Cast-in-place is a different animal, requiring a whole different skill set.”
Professional concrete countertop makers should have a wide variety of casting methods in their toolbox. Doing this allows them to choose the right method for them and the project. In turn, this creates endless possibilities for functional concrete art.
Concrete Countertop Casting Materiasl
Offered by Concrete Decor StoreZ Aqua-Thane M35 Countertop Sealer
by Concrete Countertop SolutionsZ Aqua-Thane G40 Countertop Sealer
by Concrete Countertop Solutions